Given:
'''
Calculated conformers (isolated molecules, atoms numbered as in the SMILES, hydrogens last, ±0.4 kJ/mol)

**COc1ccc(-c2ccnc(C(C)C)n2)cc1**

conformer,shape,relative energy (kJ/mol)
1,C1-O2-C3-C4 -1°; C5-C6-C7-C8 -170°; N10-C11-C12-C13 -119°,0.0
2,C1-O2-C3-C4 180°; C5-C6-C7-C8 20°; N10-C11-C12-C13 141°,0.3
3,C1-O2-C3-C4 1°; C5-C6-C7-C8 160°; N10-C11-C12-C13 -53°,0.4
4,C1-O2-C3-C4 -179°; C5-C6-C7-C8 163°; N10-C11-C12-C13 -107°,0.5
5,C1-O2-C3-C4 180°; C5-C6-C7-C8 -161°; N10-C11-C12-C13 62°,0.6

**Nc1ccc([C@@H]2NC(=O)[C@@H]2CCO)cc1**

conformer,shape,relative energy (kJ/mol)
1,H16-N1-C2-C3 -25°; C4-C5-C6-N7 27°; C8-C10-C11-C12 68°; C10-C11-C12-O13 -74°; C11-C12-O13-H27 60°; hydrogen bond O13-H···O9 1.94 Å,0.0
2,H16-N1-C2-C3 157°; C4-C5-C6-N7 -151°; C8-C10-C11-C12 168°; C10-C11-C12-O13 54°; C11-C12-O13-H27 56°,9.0
3,H16-N1-C2-C3 -26°; C4-C5-C6-N7 22°; C8-C10-C11-C12 74°; C10-C11-C12-O13 65°; C11-C12-O13-H27 -166°,11.1
4,H16-N1-C2-C3 -157°; C4-C5-C6-N7 27°; C8-C10-C11-C12 180°; C10-C11-C12-O13 -58°; C11-C12-O13-H27 -66°,11.6

**Nc1ccc([C@@H]2NC(=O)[C@H]2CCO)cc1**

conformer,shape,relative energy (kJ/mol)
1,H16-N1-C2-C3 -157°; C4-C5-C6-N7 -142°; C8-C10-C11-C12 -69°; C10-C11-C12-O13 75°; C11-C12-O13-H27 -58°; hydrogen bond O13-H···O9 1.93 Å,0.0
2,H16-N1-C2-C3 26°; C4-C5-C6-N7 -145°; C8-C10-C11-C12 -69°; C10-C11-C12-O13 75°; C11-C12-O13-H27 -58°; hydrogen bond O13-H···O9 1.93 Å,0.0
3,H16-N1-C2-C3 -26°; C4-C5-C6-N7 36°; C8-C10-C11-C12 26°; C10-C11-C12-O13 -82°; C11-C12-O13-H27 61°; hydrogen bond O13-H···O9 1.99 Å,9.3
4,H16-N1-C2-C3 157°; C4-C5-C6-N7 -145°; C8-C10-C11-C12 179°; C10-C11-C12-O13 -63°; C11-C12-O13-H27 174°,10.3
5,H16-N1-C2-C3 -27°; C4-C5-C6-N7 -149°; C8-C10-C11-C12 63°; C10-C11-C12-O13 -45°; C11-C12-O13-H27 -48°,11.3

**Nc1ccc(/C=C\Cc2cccs2)cc1**

conformer,shape,relative energy (kJ/mol)
1,H16-N1-C2-C3 27°; C4-C5-C6-C7 147°; C6-C7-C8-C9 102°; C7-C8-C9-C10 -18°,0.0
2,H16-N1-C2-C3 27°; C4-C5-C6-C7 143°; C6-C7-C8-C9 114°; C7-C8-C9-C10 136°,2.3
3,H16-N1-C2-C3 157°; C4-C5-C6-C7 -39°; C6-C7-C8-C9 113°; C7-C8-C9-C10 142°,2.3
4,H16-N1-C2-C3 -26°; C4-C5-C6-C7 41°; C6-C7-C8-C9 135°; C7-C8-C9-C10 121°,3.5
5,H16-N1-C2-C3 27°; C4-C5-C6-C7 43°; C6-C7-C8-C9 128°; C7-C8-C9-C10 -77°,5.7

**O=[N+]([O-])[C@@H]1CCN[C@@H]2CC[C@@H]12**

conformer,shape,relative energy (kJ/mol)
1,O1-N2-C4-C5 64°; N2 on C4 equatorial; C9 on C8 equatorial; C10 on C11 equatorial,0.0
2,O1-N2-C4-C5 66°; N2 on C4 equatorial; C9 on C8 equatorial; C10 on C11 equatorial,0.3
3,O1-N2-C4-C5 48°,20.4

**O=[N+]([O-])[C@@H]1CCN[C@@H]2CC[C@H]12**

conformer,shape,relative energy (kJ/mol)
1,O1-N2-C4-C5 26°; N2 on C4 equatorial; C9 on C8 axial; C10 on C11 axial,0.0
2,O1-N2-C4-C5 38°,13.6
3,O1-N2-C4-C5 44°,16.6


A distorted molecule, computed positions (Å) and forces (eV/Å, ±0.009). Atoms in the order of the SMILES, hydrogens last

C=C(C)[C@@](N)(O)CCF

Energy above the relaxed shape: 0.622 eV

atom  x (Å)   y (Å)   z (Å)   Fx (eV/Å)  Fy (eV/Å)  Fz (eV/Å)
C1    1.349   -1.931  0.310   -2.311     2.786      -2.595
C2    0.585   -1.026  -0.558  4.571      -5.177     5.264
C3    0.139   -1.536  -1.820  -0.987     0.213      -1.738
C4    0.304   0.302   -0.038  -0.754     1.476      -0.281
N5    1.214   0.746   0.995   0.051      -0.269     -0.081
O6    0.373   1.102   -1.221  -0.126     0.626      -0.085
C7    -1.132  0.317   0.515   -0.105     0.146      0.127
C8    -1.517  1.590   1.225   -0.050     0.024      0.029
F9    -1.299  2.702   0.395   0.003      -0.011     0.005
'''

Exercise:
Write out the line before this that has "**Nc1ccc(/C=C\Cc2cccs2)cc1**".

Solution:
**Nc1ccc(/C=C\Cc2cccs2)cc1**

Query Internal Apps

Check app versions

Find out the list and version of applications installed on the device by running the following SQL query:

select * from interrogator.applicationlist al
inner join interrogator.application a
on a.applicationid = al.applicationid
where al.deviceid = #affecteddeviceid

How to verify if devices have installed the latest provisioning profile for an internal application?

Search for devices who are reporting the application as installed, but do not have the updated provisioning profile installed

SELECT * FROM interrogator.ApplicationList (NOLOCK)
WHERE DeviceID in (
    SELECT iaa1.DeviceID From deviceApplication.InternalAppAssignment (NOLOCK) iaa1
    AND iaa1.DeviceId NOT IN (
        SELECT iaa.DeviceID FROM deviceApplication.InternalAppAssignment (NOLOCK) iaa
        JOIN deviceProfile.DeviceProfileDevicePool dpdp
        ON iaa.DeviceID = dpdp.DeviceID
        WHERE iaa.InternalAppID = {INTERNAL_APP_ID}
        AND dpdp.DeviceProfileID = {DEVICE_PROFILE_ID}
AND IsInstalled = 1

The logic behind this script is:

  • Check for devices reporting the provisioning profile as installed (deviceProfile.DeviceProfileDevicePool)
  • Check against devices that are supposed to be assigned this application (deviceApplication.InternalAppAssignment)
  • Check against devices that are reporting the application as installed (interrogator.ApplicationList)

To find the variables in this query:

  • INTERNAL_APP_ID - This is found in the deviceApplication.Application database table, or in the URL when viewing the summary page for the internal application.
  • DEVICE_PROFILE_ID - This is found in the deviceApplication.Application table as the ProvisioningDeviceProfileID.
  • APPLICATION_ID - This is found in the interrogator.Application table as the ApplicationID.  To find this value you can use the following query:
SELECT ia.* FROM interrogator.Application (NOLOCK) ia
JOIN DeviceApplication.Application daa
    ON ia.Identifier = daa.PackageID
    AND ia.VersionHash = daa.VersionHash
WHERE daa.ApplicationID = {INTERNAL_APP_ID}

Verify if commands are in the command queue to update the provisioning profile

The following query can be used to identify if, for devices that have not yet installed the updated profile, commands have been queued to install it on the next device check in:

SELECT * FROM DeviceCommandQueue.DeviceQueue (nolock) dq
JOIN deviceProfile.DeviceProfileVersion dpv
    ON dq.DeviceProfileVersionID = dpv.DeviceProfileVersionID
WHERE dq.CommandID = 13 --CommandID for InstallProvisioningProfile
AND dpv.DeviceProfileID = {DEVICE_PROFILE_ID}

Search for application upload events

The following query is generated by HUB -> Reports and Analytics -> Events -> Console Events in the console, but the console only searches for Last Month, while manual procedure allows to search further back

exec eventLog.EventLog_Search @LocationGroupID=571,@SeverityID=NULL,@eventGroupTypeID=2,@Module=N'Apps',@StartDateTime='2018-06-01 15:32:34.843',@EndDateTime='2018-07-27 15:33:34.843',